CS330, Spring 2021

CS330 Outline

Spring 2021

Upcoming Events
1 Course Overview 01/19/2021 - 01/22/2021


This module introduces you to the course organization, policies, and mechanics. We will review the structure of the course website.

We will take a brief look at the major themes and areas of emphasis that we will cover this semester. We will discuss (briefly) the basics of Python 3 with particular emphasis on how PEP 8 and PEP 20 apply to C++, Python, Java, and Rust.


At the conclusion of this Orientation Module students will be able to:

  1. Explain the Syllabus.
  2. Explain the importance of Office Hours.
  3. Discuss why C++, Java, Python, and Rust will be covered.
  4. Discuss the S.O. in S.O.L.I.D.
  5. Log in to atria or sirius the CS Linux servers.
  6. Use makefiles.
  1. text Read the syllabus.
  2. text Read the communications policy
  3. event Watch the orientation session
  4. “Meet and Greet” Forum (optional, in Blackboard)
  5. lecture Skim over The Beginning

Looking Forward a Few Weeks…

  1. lecture Read lecture notes: Language Resources
  2. lecture Read lecture notes: Conceptual Questions - Simple Classes & ADTs
  3. lecture Read lecture notes: Using the C++ Class Checklist
  4. lecture Read lecture notes: Code Documentation & Comments

Selected CS 252 Review Readings

  1. lecture Read lecture notes: Using SSH
  2. lecture Read lecture notes: Basic Linux Commands & Navigation
  3. lecture Read lecture notes: File Permissions (chmod)
  4. lecture Read lecture notes: File Transfer

Getting Started

  1. lecture Read lecture notes: Review - Head to Head Testing
  2. lecture Read lecture notes: Review - Makefiles & Command Line Arguments
  3. lecture Download Review 01 - Linked Lists
2 ADTs in C++ 01/23/2021 - 02/05/2021


This module covers the notion of ADTs from a design perspective. We motivate the notion of ADTs as a design principle, and move towards ADTs as a contract.

The latter part of this module discusses the implementation of ADTs using C++ classes. This includes mechanics (e.g., Constructors and Destructors) and best practices (in the form of a checklist).


At the end of this module students will be able to:

  1. Create a project in their preferred IDE (not Dev-C++).
  2. Compile code with a provided makefile.
  3. Discuss what belongs in a header (.h) file.
  4. Discuss what belongs in an implementation (.cpp, .cxx, or .cc) file.
  5. Describe the purpose of inline functions/methods.
  6. Summarize the justification for a formal class checklist.
  7. Describe the emergent nature of a class checklist.

Review of the Fundamentals

  1. lecture Read lecture notes: Implementing ADTs in C++ Classes
  2. text Read C++ text as needed
  3. lecture Read lecture notes: Designing for ADTs
  4. text Booch, chapter 1 & chapter 2, up to “The Meaning of Hierarchy”
  5. lecture Read lecture notes: ADTs
  6. lecture Read lecture notes: Review - Operator Overloading
  7. lecture Examine Review 01 - Linked Lists Examples 1 & 2 (Part 1)

The Fun Part!

  1. lecture Examine Review 01 - Linked Lists Example 3 (Part 2)
  2. lecture Read lecture notes: Constructors and the Rule of the Big 3
  3. video A C++ Class Designer's Checklist
  4. lecture Examine Review 01 - Linked Lists Example 4 (Part 3)

Putting the Fun to Use!

  1. lecture Read lecture notes: Using the C++ Class Checklist
  2. asst Do assignment: C++ ADTs Due: 02/11/2021

Future Work

  1. lecture Briefly Examine Review 01 - Linked Lists Examples 5 & 6 (Part 4)
3 Working With Iterators: ADT Case Study 02/06/2021 - 02/21/2021


This module covers the use of C++ iterators including using pointers, vector::iterators, and custom iterators. This includes definition of custom ADTs that provide iterators and analysis of the required interfaces.


At the end of this module students will be able to:

  1. Discuss what belongs in a header (.h) file with a focus on C++ templates.
  2. Replace data structure specific code (e.g., arrays and linked lists) with iterator and container abstractions.
  3. Describe how to leverage C++ templates to reduce repeated code, when implementing read-only (const) and read-and-write (non-const) iterators.
  4. Describe the motivation behind Move Constructors, Move Assignment, and move semantics.
  5. Analyze the parallels between C++ iterators and Rust iterators.
  6. Explain (and justify) the motivation for UML Class diagrams.
4 Design Discussions (OOA&D) & Case Studies: C++, Java, and Python 3 02/21/2021 - 03/03/2021


This module starts with the C++ class checklist and an analysis of its analogues in Java and Python 3. Review 03 (specifically, Example 6) is revisited in the context of UML Class Diagrams.

This module revisits and formalizes the initial and intermediary stages of designing an Object Oriented System. This process starts with Class Discovery and Documentation, then concludes with UML class diagrams.

This module introduces the basic syntax of Java and Python 3 in preparation for later Modules. Three partial Tic-Tac-Toe implementations are used as case studies: one in C++, one in Java, and one in Python 3. Unit Testing is discussed, briefly, in the context of interface design and completeness.

This module includes discussions of workflows and software development processes (introduced in CS 250) in the context of ADT design, implementation, and testing.


After completing this module students will be able to:

  1. Dissect the C++ class checklist in the context of interface completeness.
  2. Formulate class checklists for Java and Python 3–in general any language.
  3. Construct UML Class Diagrams to analyze existing C++ code.
  4. Leverage UML Class Diagrams to investigate and model a problem domain.

Design So Far… Iterators

  1. lecture Read lecture notes: Iterators - The Journey So Far

Language Checklists & PlantUML

  1. video Watch Review 4.1: Whirlwind Introduction to UML Class Diagrams
  2. lecture Read lecture notes: Class Checklists & PlantUML

Formalizing UML Class Diagram Syntax

  1. lecture Read lecture notes: UML Class Relationship Diagrams
  2. text PlantUML Class Diagrams

Non-scaling Design

  1. video Watch Review 4.2: Design the CS 250 Way

A Better Way (Classification & Relationships)

The text is interrupted here by a table of results:
~~~
Relaxed crystal structures (computed, ±0.07 eV per atom)

### ThAuSi
Space group P-6m2 (No. 187), 3 atoms in the conventional cell
Cell: a = 4.249 Å, c = 4.146 Å
Th ×1 at 0.0000 0.0000 0.5000; neighbours 6 Si at 3.21 Å, 6 Au at 3.21 Å, 8 Th at 4.15–4.25 Å
Si ×1 at 0.3333 0.6667 0.0000; neighbours 3 Au at 2.45 Å, 6 Th at 3.21 Å
Au ×1 at 0.6667 0.3333 0.0000; neighbours 3 Si at 2.45 Å, 6 Th at 3.21 Å
Volume 64.8 Å³ per formula unit, formation energy -2.51 eV per formula unit

---

### UAu2Si2
Space group I4/mmm (No. 139), 10 atoms in the conventional cell
Cell: a = 4.177 Å, c = 10.356 Å
U ×2 at 0.5000 0.5000 0.5000; neighbours 8 Si at 3.17 Å, 8 Au at 3.33 Å, 4 U at 4.18 Å
Si ×4 at 0.0000 0.0000 0.6105; neighbours 1 Si at 2.29 Å, 4 Au at 2.54 Å, 4 U at 3.17 Å
Au ×4 at 0.0000 0.5000 0.7500; neighbours 4 Si at 2.54 Å, 4 Au at 2.95 Å, 4 U at 3.33 Å
Volume 90.3 Å³ per formula unit, formation energy -1.72 eV per formula unit

---

### UAu2Si2
Space group P4/nmm (No. 129), 10 atoms in the conventional cell, origin choice 2
Cell: a = 4.312 Å, c = 9.905 Å
U ×2 at 0.2500 0.2500 0.2547; neighbours 8 Si at 3.25–3.27 Å, 9 Au at 3.28–3.65 Å, 4 U at 4.31 Å
Si ×2 at 0.2500 0.7500 0.5000; neighbours 4 Au at 2.48 Å, 4 U at 3.25 Å
Si ×2 at 0.2500 0.2500 0.8654; neighbours 5 Au at 2.40–2.54 Å, 4 U at 3.27 Å
Au ×2 at 0.2500 0.7500 0.0000; neighbours 4 Si at 2.54 Å, 4 Au at 3.05 Å, 4 U at 3.32 Å
Au ×2 at 0.2500 0.2500 0.6235; neighbours 5 Si at 2.40–2.48 Å, 5 U at 3.28–3.65 Å
Volume 92.1 Å³ per formula unit, formation energy -1.44 eV per formula unit

---

### YAu2Si2
Space group I4/mmm (No. 139), 10 atoms in the conventional cell
Cell: a = 4.212 Å, c = 10.114 Å
Y ×2 at 0.5000 0.5000 0.5000; neighbours 8 Si at 3.19 Å, 8 Au at 3.29 Å, 4 Y at 4.21 Å
Si ×4 at 0.0000 0.0000 0.3875; neighbours 1 Si at 2.28 Å, 4 Au at 2.52 Å, 4 Y at 3.19 Å
Au ×4 at 0.5000 0.0000 0.2500; neighbours 4 Si at 2.52 Å, 4 Au at 2.98 Å, 4 Y at 3.29 Å
Volume 89.7 Å³ per formula unit, formation energy -2.77 eV per formula unit

---

### YbAu2Si2
Space group I4/mmm (No. 139), 10 atoms in the conventional cell
Cell: a = 4.256 Å, c = 10.051 Å
Yb ×2 at 0.5000 0.5000 0.5000; neighbours 8 Si at 3.22 Å, 8 Au at 3.29 Å, 4 Yb at 4.26 Å
Si ×4 at 0.0000 0.0000 0.6136; neighbours 1 Si at 2.28 Å, 4 Au at 2.53 Å, 4 Yb at 3.22 Å
Au ×4 at 0.5000 0.0000 0.7500; neighbours 4 Si at 2.53 Å, 4 Au at 3.01 Å, 4 Yb at 3.29 Å
Volume 91.0 Å³ per formula unit, formation energy -2.28 eV per formula unit

---

### SmAu6
Space group P4_2/ncm (No. 138), 56 atoms in the conventional cell, origin choice 2
Cell: a = 10.343 Å, c = 9.663 Å
Sm ×8 at 0.0753 0.0753 0.7134; neighbours 16 Au at 2.98–3.72 Å, 1 Sm at 4.68 Å
Au ×8 at 0.8538 0.8538 0.8212; neighbours 8 Au at 2.75–3.04 Å, 3 Sm at 2.99–3.40 Å
Au ×16 at 0.7000 0.3753 0.8564; neighbours 10 Au at 2.74–3.09 Å, 2 Sm at 3.18–3.21 Å
Au ×16 at 0.9873 0.3185 0.9204; neighbours 9 Au at 2.74–3.39 Å, 3 Sm at 3.02–3.34 Å
Au ×4 at 0.2500 0.2500 0.4335; neighbours 8 Au at 2.81–2.89 Å, 4 Sm at 3.33–3.72 Å
Au ×4 at 0.5000 0.5000 0.0000; neighbours 10 Au at 2.75–3.39 Å, 2 Sm at 2.98 Å
Volume 129.2 Å³ per formula unit, formation energy -2.86 eV per formula unit
~~~
(end of the data)

  1. video Watch Review 4.3: Proper Object-Oriented Design
  2. lecture Read lecture notes: Tic-tac-toe… Designed Properly
  3. lecture Read lecture notes: Discovering and Documenting Classes
  4. video Example: Starting a Domain Model
  5. video Example: Class Relationship Diagrams (Domain Model)

Unit Testing & Process (And Workflows)

  1. video Watch Review 4.4: Testing Part 1 - C++ & Java
  2. video Watch Review 4.4: Testing Part 2 - Python
  3. lecture Read lecture notes: Workflows
  4. lecture Read lecture notes: Software Development Processes
5 Midterm (i.e., Midsemester) Review 03/04/2021 - 03/06/2021


This module serves as an opportunity to review all materials, topics, and concepts covered thus, before moving on to inheritance, Java and Python.


This module’s objectives are the set union of all previously listed module objectives.

  1. lecture Read lecture notes: Review - Head to Head Testing
  2. lecture Read lecture notes: Review - Types of Tests
  3. lecture Read lecture notes: Review - Makefiles & Command Line Arguments
  4. lecture Read lecture notes: Review Assignment 2
  5. lecture Read lecture notes: Conceptual Questions - Simple Classes & ADTs
  6. lecture Read lecture notes: Using the C++ Class Checklist
  7. lecture Read lecture notes: Midsemester Review
6 Pointers & Sharing & Memory Management 03/07/2021 - 03/11/2021


This module covers pointers and common memory management misteps, concerns and considerations.

This module covers garbage collection and the associated challenges that must be considered when working with dynamic memory.


After completing this module students will be able to:

  1. Explain what a pointer stores.
  2. Explain the difference between a pointer and a reference variable.
  3. Analyze memory deallocation pitfulls.
  4. Explain and track data lifetimes.
  5. Explain why memory management can be a non-trivial problem.
  6. Summarize the motivation behind smart pointers.
  7. Explain ownership.
  8. Summarize garbage collection.


All programmers must be familiar with the issues surrounding memory management. This includes lanagues that allow low-level memory allocation (e.g., C/C++), garbage collected languages (e.g., Java and Python).

The Rust language is a bit of a special case. Time permitting Rust may be used as a brief case study.

7 Object Oriented Programming (OOP) 03/12/2021 - 03/27/2021


This module discusses the notion of Inheritance in OOP. This includes an exploration subtyping as it relates to inheritance. We introduce the mechanic of function overriding, an mechanic analogous to function overloading.

The application of dynamic binding and the associated mechanics (e.g., virtual functions and pure virtual functions) are a focal point. Once we discuss these mechanics in C++, the transition to other languages (e.g., Java, Python or Rust) are purely mechanical.

This module includes two case studies: the Spreadsheet Example and the Shapes Example.


After completing this module students will be able to:

  1. Explain the necessity of pointers for dynamic binding.
  2. Explain the necessity of references for dynamic binding.
  3. Implement the Big-3 (or Big-5) alongside an inheritance hierarchy.
  4. Summarize the difference between overloading and overriding.
  5. Summarize the difference between inheritance and subtyping.
  6. Use raw pointers to allow dynamic binding.
  7. Use C++14/C++17/C++20 smart pointers pointers to allow dynamic binding.
  8. Use reference variables to allow dynamic binding.
  9. Explain when = default and = delete can be used.
  10. Discuss the Observer-Observable Pattern.
  11. Discuss the Factory Model.
  12. (Time permitting) Discuss the Builder Pattern.


  1. video Watch C++ Shapes: Part 1 (Example 1)
  2. lecture Read lecture notes: Inheritance: The is-a relation

Dynamic Binding

  1. lecture Read lecture notes: Dynamic Binding: Class-Appropriate behavior
  2. video Watch C++ Shapes: Part 2 (Examples 2 & 3)
  3. video Making Inheritance Work: C++ Issues
  4. lecture Read lecture notes: Inheritance and Dynamic Binding: idioms and common patterns
  5. video Watch C++ Shapes: Part 3 (Examples 3 to 6)
  6. video Watch C++ Shapes: Part 4 (Examples 7 & 8)

Modern Syntax & Practices

  1. video (New) Watch C++ Shapes: Part 5 (Example 9 - To Be Recorded)


  1. asst Do assignment: OOP in C++: Part 1 Due: 04/10/2021
  2. lecture Read lecture notes: Review Assignment 3
  3. asst Do assignment: (Cancelled) OOP in C++: Part 2 - The Fun Part Due: 04/17/2021
  4. lecture Read lecture notes: End of material to be covered on the midterm exam
8 OOA&D: Use Cases 03/28/2021 - 04/01/2021


This module continues the discussion of design and UML. This includes modeling scenarios (partially and fully) through use cases, interaction diagrams, and sequence diagrams.

Our first discussion will be a whirlwind introduction to UML Sequence Diagrams. We will examine the C++ Shapes Example. We will then revisit and refine our Tic-Tac-Toe design.


After completing this module students will be able to:

  1. Utilize UML Sequence Diagrams to model the logic of existing object-oriented code.
  2. Construct UML Class Diagrams.
  3. Validate UML Class Diagrams through use of UML Sequence Diagrams.
  4. Leverage UML Class Diagrams to investigate and model a problem domain.
  5. Leverage UML Sequence Diagrams to investigate and model a problem domain.
9 Preparing for Java & Python & (Maybe) a Little Rust 04/02/2021 - 04/03/2021


This module continues our language comparison discussions, with a focus on Java. This brief module covers three brief examples. This module serves as preparation for our OOP in Java discussions.


After completing this module students will be able to:

  1. Discuss the C++ and Java entries in the Cross Language Class Checklist.
  2. Explain the Java Iterator Interface.
  3. Explain the mechanical differences between C++ and Java iterators.
  4. Discuss how to approach an unfamiliar language (e.g., Java, Python or Rust).
  5. Map existing knowledge of object oriented C++ onto Java.

OOP Languages in General

  1. lecture Read lecture notes: Cross-Language Class Checklist
  2. lecture Read lecture notes: Loops & Iterators... in Java!
  3. lecture Read lecture notes: Language Resources

Java & Python

  1. video Watch Switching to Java Part 1
  2. video Watch Switching to Java Part 2

Tools, Tricks & Tips

  1. lecture Read lecture notes: Eclipse Tricks (for Java)

Python (For Fun and Reference)

  1. lecture Read lecture notes: Switching to Python
10 OOP in Java 04/04/2021 - 04/12/2021


This module discusses the implementation of ADTs using Java classes. This Module complements (i.e., it is a companion to) the earlier OOP in C++ Module.


After completing this module students will be able to:

  1. Explain how Java object variables are conceptually pointers (albeit by a different name).
  2. Implement the Java Big-not-quite-3 (i.e., clone) alongside an inheritance hierarchy.
  3. Use Java Reference variables to allow dynamic binding.
  4. Summarize the difference between inheritance and subtyping.
  5. Discuss the Observer-Observable Pattern.
  6. Discuss the Factory Model.
  7. Explain how to implement equals, hashCode, toString, and (sometimes) iterator.
  8. Define the concept of a Java package and compare it to a C++ namespace.
  9. Apply the principles defined by S.O.L.I.D in Java.
  10. Apply the D.R.Y principle in Java.
  11. (Time permitting) Discuss the Builder Pattern.
11 Applying OOP 04/13/2021 - 04/20/2021


In this module we discuss Graphical User Interfaces (GUIs) and threads in Java.

  • objects are used to define a graphical interface
  • to handle user interaction (e.g., clicking a button) through Listeners

In this module we discuss the use of Java threads. We briefly cover the principles of multi-threading (parallelism).

We conclude the discussion in the context of the running SpreadSheet example.


After completing this module students will be able to:

  1. Discuss the Java Swing classes required to build a GUI.
  2. Define the Java Swing classes that represent familiar elements (e.g., buttons, text fields, and text areas).
  3. Write Java Listeners to handle user interaction.
  4. Write Java Listeners as Immediate Classes.
  5. Write Lambda functions to to replace Java Listeners.
  6. Explain the differences between sequential and multi-threaded programs.
  7. Explain the different ways to utilize multiple threads (e.g., ThreadPools).
  8. Define syncronization and identify the mechanics involved.
12 Python (& Maybe Rust) - A Quick Primer 04/21/2021 - 04/28/2021


In this Module we will revisit concepts discussed through the semester, but in Python (and maybe Rust)!

13 Semester Review & Things To Explore 04/21/2021 - 04/28/2021


This is a pseudo-module. There is no new material (e.g., languages, paradigms ore patterns) covered. This Module is an end-of-semester wrap up. We will selected topics from throughput the semester.

We will introduce a few quick topics to explore with your new skills and knowlege.


Readings to Revisit

  1. lecture Read lecture notes: Cross-Language Class Checklist
  2. lecture Read lecture notes: Loops & Iterators... in Java!
  3. lecture Read lecture notes: Java GUIs - ActionListeners & Lambdas

Previous Review Materials

  1. lecture Read lecture notes: Quarter Semester Review
  2. video Watch C++ Shapes Discussion
  3. video Watch Java Shapes Discussion - Part 1 (Examples 1 to 3)
  4. video Watch Java Shapes Discussion - Part 2 (Examples 4 to 5)
  5. video Watch Java Shapes Discussion - Part 3 (Example 6)
  6. lecture Read lecture notes: Midsemester Review

End of Semester Review

  1. lecture Read lecture notes: Reviewing S.O.L.I.D
  2. lecture Read lecture notes: Which Language is It?
  3. lecture Read lecture notes: A Quick Sequence Diagram Review
  4. lecture Read lecture notes: Using the Java Class Checklist
  5. lecture Read lecture notes: Final (Last) Review

Future Work

  1. lecture Read lecture notes: Language Resources
  2. lecture Read lecture notes: Code Documentation & Comments
  3. lecture Read lecture notes: Where Are We Now? - Future Work
14 Exams and Special Events
  1. Refer to the ODU Academic Calendar.
  2. Classes Start 01/19/2021
  3. exam Take the exam: Midterm Exam 03/19/2021 - 03/20/2021
  4. exam Take the exam: Final Exam 05/04/2021 - 05/06/2021

All times in this schedule are given in Eastern Time.

Symbol Key
lecture Lecture:
slides Slides :
event Event or important date
text Read
lab Do lab:
asst Assignment:
exam Take the
activity Do:
recitation In your recitation section:
construct Under construction: